Since the beginning of human existence, there has been prejudice everywhere. There are always people who think that programmers only “code” and “fix computers”.

In fact, some programmers may not be able to fix computers, and some programmers are really cool people.

Approaching the life, the programmers who dream of changing the world with technology, the body hides an interesting soul of them, what kind of career planning and life ideal?

Nickname: Home at night

Position: Senior engineer

Languages: Java/Python, etc

Chai Men smell dog bark, snow night return.

Pasted in at this point: calculated results
Relaxed crystal structures (calculated, from a machine-learned potential, ±0.03 eV/atom)

CsPbO3
Space group Pm-3m (No. 221), 5 atoms in the conventional cell
Cell: a = 4.372 Å
Cs ×1 at 0.0000 0.0000 0.0000; neighbours 12 O at 3.09 Å
Pb ×1 at 0.5000 0.5000 0.5000; neighbours 6 O at 2.19 Å
O ×3 at 0.5000 0.5000 0.0000; neighbours 2 Pb at 2.19 Å, 4 Cs at 3.09 Å
Volume 83.6 Å³ per formula unit, formation energy -0.790 eV/atom
Same arrangement of atoms: LiBaO3, KTaO3, BaWO3, CaTiO3

---

Cs2PbO2
Space group P-1 (No. 2), 20 atoms in the conventional cell
Cell: a = 7.752 Å, b = 7.983 Å, c = 10.768 Å, α = 84.55 °, β = 70.48 °, γ = 60.97 °
Cs ×2 at 0.2500 0.2481 0.4936; neighbours 3 O at 2.87–2.97 Å
Cs ×2 at 0.0623 0.9453 0.1888; neighbours 4 O at 2.94–3.16 Å
Cs ×2 at 0.9337 0.5519 0.8230; neighbours 5 O at 2.97–3.07 Å
Cs ×2 at 0.6079 0.4289 0.1384; neighbours 5 O at 2.90–3.15 Å
Pb ×2 at 0.5941 0.9452 0.1243; neighbours 3 O at 2.10–2.25 Å
Pb ×2 at 0.3082 0.6998 0.4716; neighbours 3 O at 2.11–2.23 Å
O ×2 at 0.4922 0.8165 0.0099; neighbours 2 Pb at 2.21–2.25 Å, 4 Cs at 2.94–3.15 Å
O ×2 at 0.7964 0.4114 0.6405; neighbours 1 Pb at 2.11 Å, 5 Cs at 2.87–3.16 Å
O ×2 at 0.9181 0.7921 0.0255; neighbours 1 Pb at 2.10 Å, 5 Cs at 2.97–3.11 Å
O ×2 at 0.6515 0.5135 0.3790; neighbours 2 Pb at 2.21–2.23 Å, 3 Cs at 2.90–3.04 Å
Volume 136.8 Å³ per formula unit, formation energy -1.393 eV/atom

Work piece

Q1: Why did you choose to do programming?

Because I majored in software engineering in college. But I really don’t know what software engineering is at that time, the college entrance examination after to fill volunteer, I will check all the software engineering, and then there is a coincidence, then when choosing profession all don’t know this is a computer professional, thus entered the programmer industry, and then engaged in the software engineering.

Q2: Do you feel that the industry is different from what you expected in school?

I didn’t really expect IT, because in fact, SINCE I was in school, I have been doing some IT projects, including some system architecture projects, so there is not much difference with my graduation. What I have been doing, including the development of some systems and some architectures, all started from this aspect, so I have no big expectations.

What follows is calculated results that someone left in the piece.
+++
## Relaxed crystal structure (computed, from a machine-learned potential, ±0.03 eV per atom)

### MnRe2O10
Space group C2/m (No. 12), 26 atoms in the conventional cell
Cell: a = 14.622 Å, b = 5.619 Å, c = 4.762 Å, β = 107.35 °
Mn ×2 at 0.0000 0.0000 0.0000; neighbours 6 O at 1.66–1.92 Å
Re ×4 at 0.1286 0.5000 0.4276; neighbours 4 O at 1.70–1.76 Å
O ×4 at 0.1332 0.5000 0.7894; neighbours 1 Re at 1.70 Å
O ×8 at 0.0655 0.7562 0.2683; neighbours 1 Re at 1.76 Å, 1 Mn at 1.92 Å
O ×4 at 0.4125 0.5000 0.1566; neighbours 1 Mn at 1.66 Å
O ×4 at 0.2570 0.0000 0.5902; neighbours 1 Re at 1.70 Å
Volume 186.7 Å³ per formula unit, formation energy -16.02 eV per formula unit


Relaxed crystal structures (computed, from a machine-learned potential, ±0.03 eV/atom)

### GaTiPS2O12
Space group Cc (No. 9), 204 atoms in the conventional cell
Cell: a = 14.388 Å, b = 8.292 Å, c = 21.498 Å, β = 90.24 °
Ti ×4 at 0.0011 0.0031 0.6462; neighbours 6 O at 1.85–1.99 Å
Ti ×4 at 0.1654 0.5061 0.9709; neighbours 6 O at 1.86–2.01 Å
Ti ×4 at 0.3266 0.9808 0.3073; neighbours 6 O at 1.80–2.06 Å
Ga ×4 at 0.4980 0.4992 0.3607; neighbours 6 O at 1.86–2.03 Å
Ga ×4 at 0.1720 0.4982 0.6836; neighbours 6 O at 1.86–2.00 Å
Ga ×4 at 0.3286 0.9992 0.0240; neighbours 6 O at 1.85–1.98 Å
P ×4 at 0.3574 0.6251 0.2522; neighbours 4 O at 1.50–1.56 Å
P ×4 at 0.1699 0.2136 0.5841; neighbours 4 O at 1.50–1.56 Å
P ×4 at 0.1847 0.1422 0.9168; neighbours 4 O at 1.49–1.56 Å
S ×4 at 0.0027 0.7093 0.2521; neighbours 4 O at 1.45–1.48 Å
S ×4 at 0.1402 0.1471 0.2502; neighbours 4 O at 1.45–1.48 Å
S ×4 at 0.0234 0.6397 0.5824; neighbours 4 O at 1.45–1.48 Å
S ×4 at 0.3108 0.6464 0.5805; neighbours 4 O at 1.46–1.48 Å
S ×4 at 0.3352 0.7150 0.9189; neighbours 4 O at 1.45–1.49 Å
S ×4 at 0.4744 0.1492 0.9176; neighbours 4 O at 1.45–1.48 Å
O ×4 at 0.0162 0.8027 0.3089; neighbours 1 S at 1.46 Å, 1 Ga at 1.99 Å
O ×4 at 0.3974 0.5704 0.3135; neighbours 1 P at 1.51 Å, 1 Ga at 1.86 Å
O ×4 at 0.0897 0.1231 0.3078; neighbours 1 S at 1.45 Å, 1 Ga at 2.03 Å
O ×4 at 0.4691 0.6869 0.7007; neighbours 1 S at 1.48 Å, 1 Ti at 1.98 Å
O ×4 at 0.1100 0.9685 0.7016; neighbours 1 S at 1.48 Å, 1 Ti at 1.99 Å
O ×4 at 0.4314 0.3760 0.7008; neighbours 1 P at 1.54 Å, 1 Ti at 1.87 Å
O ×4 at 0.2048 0.3207 0.6357; neighbours 1 P at 1.51 Å, 1 Ga at 1.86 Å
O ×4 at 0.0594 0.5343 0.6311; neighbours 1 S at 1.46 Å, 1 Ga at 1.99 Å
O ×4 at 0.2406 0.6541 0.6293; neighbours 1 S at 1.46 Å, 1 Ga at 2.00 Å
O ×4 at 0.1574 0.6837 0.0240; neighbours 1 P at 1.56 Å, 1 Ti at 1.87 Å
O ×4 at 0.2700 0.4143 0.0223; neighbours 1 S at 1.47 Å, 1 Ti at 2.01 Å
O ×4 at 0.0736 0.3859 0.0236; neighbours 1 S at 1.47 Å, 1 Ti at 2.01 Å
O ×4 at 0.3289 0.7967 0.9784; neighbours 1 S at 1.45 Å, 1 Ga at 1.94 Å
O ×4 at 0.2448 0.0978 0.9706; neighbours 1 P at 1.49 Å, 1 Ga at 1.85 Å
O ×4 at 0.4333 0.0748 0.9718; neighbours 1 S at 1.45 Å, 1 Ga at 1.98 Å
O ×4 at 0.3253 0.1768 0.3662; neighbours 1 S at 1.45 Å, 1 Ti at 2.06 Å
O ×4 at 0.4312 0.9065 0.3596; neighbours 1 S at 1.47 Å, 1 Ti at 1.97 Å
O ×4 at 0.2389 0.8866 0.3551; neighbours 1 P at 1.56 Å, 1 Ti at 1.81 Å
O ×4 at 0.4235 0.3696 0.4172; neighbours 1 S at 1.45 Å, 1 Ga at 1.95 Å
O ×4 at 0.4695 0.6763 0.4215; neighbours 1 S at 1.45 Å, 1 Ga at 2.01 Å
O ×4 at 0.0965 0.9537 0.4141; neighbours 1 P at 1.50 Å, 1 Ga at 1.86 Å
O ×4 at 0.0726 0.1424 0.5989; neighbours 1 P at 1.55 Å, 1 Ti at 1.85 Å
O ×4 at 0.0379 0.8118 0.5986; neighbours 1 S at 1.48 Å, 1 Ti at 1.96 Å
O ×4 at 0.3868 0.5344 0.5974; neighbours 1 S at 1.48 Å, 1 Ti at 1.96 Å
+++

Q3: What’s your next five-year plan?

Technology before my plan is doing the architecture of the class, then it is may now be more technical management on more will consider is through its own technical ability, and then how to enhance the capacity that a business to consider, will first prepare technical management this one thing, to the business development of the ability to think again to learn.

Growth story

Q1: How do you usually study?

When I first graduated, I would like to read the Turing series of books, which are relatively good books in computer. For the rest, I usually learn online, including some open source projects on Github. In fact, more learning opportunities come from projects and practices, constantly encounter problems in practice, and then constantly solve, constantly fill holes, and finally climb out of these holes, so that they will not go in again.

Q2: Can you share some good learning experiences?

It is very important to join a good team. In fact, when I say team, I don’t just mean doing projects together, but growing up together. A lot of times, people on a team are talking, sharing, communicating. To discuss some exchange experience, the discussion is a lot of things at the bottom of the technology, from the practice of things to share, more to communicate, so that you can learn a lot.

Q3: Is 35 the mid-life crisis point for programmers?

As a matter of fact, I don’t think there is a bottleneck in technology, only continuous learning. Perhaps the reason why a 35-year-old IT person is facing a career bottleneck is that he hasn’t figured out where to develop his career. What kind of knowledge and skills does he need for that particular occupation, right? But I think 35 is a career bottleneck for a programmer, not a technology bottleneck, because technology is constantly evolving, unless you are not keeping up with The Times.

Life story

Q1: How do you relax after work?

Weekend may be most of the time is now in a state of sleeping, I usually sport is like playing basketball, or you get together with friends, and then chat, drink little wine is like this, so I think there are many ways to relax, the best way is to travel, but for us to do technical people’s travel time is less, right? (Every programmer has a distance in his heart)

Q2: Do you have any hobbies?

Personally, I like rock music. It’s a hobby. Sometimes TO relax, I go out with my friends to listen to some rock bands, such as German Chariot, which are HIT a little bit. I’ve probably heard a lot of folk-rock in recent years.

Q3: How do you feel about the condition of your scalp?

Sometimes the pressure is big, will feel the some problems of hair loss, hairline is also will gradually move up, think of a person to 30 years old, this is very normal matter, is indeed feel sometimes with work stress, or stay up late these has something to do, but I think more is you every day in the Internet industry in the use of brain, so there is no way, You have to go through stages.

Soul article

Q1: Many people think programmers are honest?

It can only be said that he has his own way of thinking, or does not recognize the society, relatively simple. Because the IQ of the entire Internet is relatively high, right? But to say that he is inexperienced in life, he is an idiot in life, even if he is a giant in work, but in life is a child, it will still suffer. Programmers also need to care more about their lives.

Q2: Are you dating someone?

Well, she’s married. (Life winner……)

Q3: What do you think is a good way for a programmer to pick a wife?

General Internet people prefer to have a common language of the opposite sex, such as may be engaged in the Internet this piece; Include some product or design, operation. I think if you choose a target, most likely from the Internet industry women to think about it, because the same industry type will have more common language.